<<<
# Crystal structures (calculated, ±3 kJ/mol per atom)

### Bi2O3
Space group Cm (No. 8), 10 atoms in the conventional cell
Cell: a = 7.656 Å, b = 3.459 Å, c = 7.175 Å, β = 118.28 °
Bi ×2; neighbours 5 O at 2.11–2.77 Å
Bi ×2; neighbours 5 O at 2.15–2.64 Å
O ×2; neighbours 3 Bi at 2.19–2.51 Å
O ×2; neighbours 3 Bi at 2.16–2.64 Å
O ×2; neighbours 4 Bi at 2.11–2.77 Å
Volume 83.7 Å³ per formula unit, formation energy -498 kJ/mol

---

### CeSe2
Space group C2/m (No. 12), 6 atoms in the conventional cell
Cell: a = 7.234 Å, b = 4.177 Å, c = 16.000 Å, β = 98.31 °
Ce ×2; neighbours 6 Se at 2.83 Å
Se ×4; neighbours 3 Ce at 2.83 Å
Volume 239.2 Å³ per formula unit, formation energy -451 kJ/mol

---

# Crystal structures (±1.2 kcal/mol per atom)

### Gd3ReO8
Space group P2_1/c (No. 14), 48 atoms in the conventional cell
Cell: a = 7.248 Å, b = 6.021 Å, c = 14.487 Å, β = 111.17 °
Gd ×4 at 0.8408 0.7036 0.5543
Gd ×4 at 0.0979 0.2573 0.2007
Gd ×4 at 0.3940 0.8106 0.3324
Re ×4 at 0.6778 0.2544 0.4107
O ×4 at 0.1468 0.0254 0.3417
O ×4 at 0.8125 0.0257 0.1730
O ×4 at 0.5232 0.3027 0.9804
O ×4 at 0.6221 0.9484 0.9109
O ×4 at 0.7512 0.9559 0.4045
O ×4 at 0.4681 0.2019 0.2880
O ×4 at 0.9120 0.3038 0.5197
O ×4 at 0.8315 0.3505 0.3309
Volume 147.4 Å³ per formula unit, formation energy -852 kcal/mol

### Ho5NiBi2
Space group Pnma (No. 62), 32 atoms in the conventional cell
Cell: a = 12.028 Å, b = 8.875 Å, c = 7.849 Å
Ho ×4 at 0.7064 0.2500 0.8446
Ho ×4 at 0.8051 0.2500 0.3794
Ho ×4 at 0.9989 0.2500 0.9505
Ho ×8 at 0.9355 0.5438 0.6794
Ni ×4 at 0.9863 0.2500 0.5811
Bi ×8 at 0.6727 0.9900 0.5738
Volume 209.4 Å³ per formula unit, formation energy -131 kcal/mol

### CsHO
Space group Cmc2_1 (No. 36), 12 atoms in the conventional cell
Cell: a = 4.279 Å, b = 11.297 Å, c = 4.457 Å
Cs ×4 at 0.0000 0.1388 0.7349
H ×4 at 0.0000 0.4651 0.6096
O ×4 at 0.0000 0.4052 0.7651
Volume 53.9 Å³ per formula unit, formation energy -103 kcal/mol

### Li2Ca2Si5O13
Space group P-1 (No. 2), 44 atoms in the conventional cell
Cell: a = 7.476 Å, b = 7.718 Å, c = 10.163 Å, α = 83.17 °, β = 68.82 °, γ = 75.85 °
Li ×2 at 0.1628 0.4059 0.7475
Li ×2 at 0.1783 0.0767 0.8704
Ca ×2 at 0.4520 0.8569 0.3913
Ca ×2 at 0.9757 0.8339 0.3946
Si ×2 at 0.7345 0.2336 0.2651
Si ×2 at 0.6350 0.6989 0.0397
Si ×2 at 0.7826 0.3083 0.9608
Si ×2 at 0.6850 0.5486 0.5915
Si ×2 at 0.8530 0.7699 0.7367
O ×2 at 0.2934 0.1778 0.1038
O ×2 at 0.7815 0.5027 0.0059
O ×2 at 0.0750 0.6918 0.7436
O ×2 at 0.2996 0.9419 0.6368
O ×2 at 0.7470 0.3382 0.5737
O ×2 at 0.7788 0.1763 0.1027
O ×2 at 0.6528 0.7755 0.1709
O ×2 at 0.0274 0.7654 0.1681
O ×2 at 0.8411 0.9401 0.6315
O ×2 at 0.4137 0.6836 0.0704
O ×2 at 0.1951 0.3979 0.3159
O ×2 at 0.4492 0.5994 0.6894
O ×2 at 0.2779 0.3281 0.5512
Volume 264.9 Å³ per formula unit, formation energy -1623 kcal/mol


Crystal structures (computed, from a machine-learned potential, ±0.07 eV per atom)

### Rb4SiO4
Space group P2_1/c (No. 14), 36 atoms in the conventional cell
Cell: a = 10.869 Å, b = 6.548 Å, c = 10.594 Å, β = 113.03 °
Rb ×4 at 0.9258 0.4216 0.2884; neighbours 7 O at 2.72–3.31 Å
Rb ×4 at 0.8498 0.8775 0.4315; neighbours 6 O at 2.75–3.64 Å
Rb ×4 at 0.6214 0.6782 0.1054; neighbours 5 O at 2.68–3.35 Å
Rb ×4 at 0.5879 0.1751 0.2186; neighbours 6 O at 2.79–3.72 Å
Si ×4 at 0.7613 0.1223 0.0167; neighbours 4 O at 1.64–1.66 Å
O ×4 at 0.9020 0.2179 0.0200; neighbours 1 Si at 1.64 Å, 6 Rb at 2.72–3.72 Å
O ×4 at 0.7929 0.9922 0.1596; neighbours 1 Si at 1.65 Å, 6 Rb at 2.68–3.64 Å
>>>

Write out the line before this that has "(±1.2 kcal/mol".

# Crystal structures (±1.2 kcal/mol per atom)